ICOs: The Past, Present, And Future Trends Of Initial Coin Offerings [ICO]

Icos: The Past, Present, And Future Trends Of Initial Coin Offerings [ico]
Icos: The Past, Present, And Future Trends Of Initial Coin Offerings [ico]

There was a time when if someone asked you to join an ICO, you’d be left with a perplexed look on your face before asking what they meant.

But times are a-changin’, as songwriting maestro Bob Dylan once said. Initial Coin Offerings (ICOs) have become de rigueur in the cryptocurrency ecosystem. Most – if not all – funding efforts for new crypto projects begin with this acronym.

Icos: The Past, Present, And Future Trends Of Initial Coin Offerings [ico]

ICOs: from tumultuous beginnings to the new standard of crypto crowdfunding

(simulation data from elsewhere)
/*
## Computed proton affinities (gas phase, 298.15 K, from a machine-learned potential, ±2 kJ/mol)

### COCC=CC(=O)CC(N)=O

ion formed: atom, proton affinity (kJ/mol)
- COCC=CC(=O)CC(N)=[OH+]: O, 925

### COCC=CC(=O)CC=O

- COCC=CC(=[OH+])CC=O: O, 887
- C[OH+]CC=CC(=O)CC=O: O, 831

### COCC=CC(=O)CCN

- COCC=CC(=O)CC[NH3+]: N, 963

### COCC=CC(=O)CS(C)(=O)=O

- COCC=CC(=[OH+])CS(C)(=O)=O: O, 868
- C[OH+]CC=CC(=O)CS(C)(=O)=O: O, 867

### COCC=CC(=O)CSC

- COCC=CC(=[OH+])CSC: O, 908
- COCC=CC(=O)C[SH+]C: S, 863

### COCC=CC(C)=O

- COCC=CC(C)=[OH+]: O, 900

### COCCC(=O)C=CO

- COCCC(=[OH+])C=CO: O, 887

### COc1ccc(C=CC(=O)C[Si](C)(C)C)cc1

- COc1ccc(C=CC(=[OH+])C[Si](C)(C)C)cc1: O, 946
- C[OH+]c1ccc(C=CC(=O)C[Si](C)(C)C)cc1: O, 780
*/

The term itself, ICO, was coined by J.R. Willet back in 2010. Willet, then a software engineer, fielded the idea of paying people to mine Bitcoin for him. The ICO seed had been planted. Five years later, everyone was doing it. From then on, Willet watched from the rafters as his idea became a runaway success.

ICOs are now an established method of crowdfunding an idea based on the cryptoworld, much like Kickstarter is for creative projects of other nature.

The future of ICOs

The ICO market has soared over the last 24 months. A great number of blockchain-based projects are now routinely using Mr. Willet’s idea, sometimes to a great outcome, and sometimes to a not so great one. ICO scams are rife, and investors have grown wise.

Icos: The Past, Present, And Future Trends Of Initial Coin Offerings [ico]

Still, discerning which ICOs are worth investing in (or even deciding whether they are even real to begin with) is not an easy task. Even the most seasoned investors do get burned from time to time.

Now, some of the most recognized names on the blockchain, such as Ethereum’s co-founder Vitalik Buterin are advocating for the incorporation of some of the benefits of Decentralized Autonomous Organizations (DAOs), into what is becoming known as the DAICO model.

This model specifies that ongoing funding is directly linked to milestones and achievements. If these goals are not met, the project could potentially be scrapped and investors refunded.

Safeguarding investors is crucial for an ICO since it depends on incoming and sustained funds to survive in the first place. Still, ICOs, as they exist today, stand as a financial lottery of sorts. Investors should always be prepared to lose all, or at least a great chunk of their investment.


Somewhat ironically, and just like in the aviation industry every crash makes flying safer, every scam enhances the overall security of ICOs.

Icos: The Past, Present, And Future Trends Of Initial Coin Offerings [ico]

The next wave (ICO 2.0?) will be designed to be more transparent and to put more accountability onto those who engage in wrongdoing, with the overall goal of protecting investors and safeguarding the very lifeblood of the ICO itself.